Parent Involvement   

School Advisory Council Meeting 

The School Advisory Council is a vital component of the school's governance and offers parents the opportunity to contribute to this group. The first meeting of the School Advisory Council will take place on February 26th, from 6:00 PM to 8:00 PM, in the school library. We invite new members to join us at this meeting. If you are interested in participating, please reach out via email at  


Our 2025 School Advisory Council Members are:  

Parish Priest: Fr Junray Rayna 

Principal: Kimberley McSweeney 

Parent Representatives: Adrian Powell (SAC Chair), Daniel Bahen, Gavin Hicks, Belinda Mertens, Alex Reid, Ben Todeschini 

Staff Representatives: Miggy Podosky, Carolyn Maher, Allira Holmes 

What follows is numbers from a calculation that someone left in the text.
Relaxed crystal structures (computed, ±0.05 eV/atom)

K3ErH9C6O14
Space group Cc (No. 9), 132 atoms in the conventional cell
Cell: a = 10.874 Å, b = 9.272 Å, c = 15.985 Å, β = 95.75 °
K ×4 at 0.1094 0.2708 0.2520
K ×4 at 0.8762 0.4272 0.6186
K ×4 at 0.9662 0.9142 0.3288
Er ×4 at 0.2493 0.2642 0.4997
H ×4 at 0.8949 0.2342 0.4412
H ×4 at 0.0993 0.5822 0.4714
H ×4 at 0.0611 0.1969 0.6644
H ×4 at 0.3900 0.5699 0.5679
H ×4 at 0.1029 0.8202 0.5660
H ×4 at 0.8467 0.4786 0.3403
H ×4 at 0.1471 0.4406 0.6793
H ×4 at 0.1144 0.3954 0.7684
H ×4 at 0.2880 0.6948 0.3129
C ×4 at 0.9955 0.2439 0.4558
C ×4 at 0.1555 0.5770 0.4180
C ×4 at 0.6246 0.6059 0.6596
C ×4 at 0.3193 0.5567 0.6121
C ×4 at 0.0039 0.7980 0.5508
C ×4 at 0.8253 0.5630 0.3850
O ×4 at 0.0363 0.3224 0.5163
O ×4 at 0.0662 0.1766 0.4116
O ×4 at 0.2141 0.4615 0.4090
O ×4 at 0.1556 0.6847 0.3704
O ×4 at 0.6939 0.6121 0.6005
O ×4 at 0.6235 0.5057 0.7111
O ×4 at 0.2550 0.4424 0.6028
O ×4 at 0.3087 0.6521 0.6655
O ×4 at 0.9480 0.8647 0.4897
O ×4 at 0.9507 0.7098 0.5944
O ×4 at 0.8125 0.6911 0.3595
O ×4 at 0.8133 0.5283 0.4597
O ×4 at 0.0822 0.4447 0.7175
O ×4 at 0.8652 0.1973 0.2846
Volume 400.9 Å³ per formula unit, formation energy -1.397 eV/atom

ErH5CPO7
Space group P-1 (No. 2), 30 atoms in the conventional cell
Cell: a = 6.406 Å, b = 6.812 Å, c = 7.484 Å, α = 110.57 °, β = 94.60 °, γ = 91.02 °
Er ×2 at 0.1251 0.2216 0.9334
P ×2 at 0.6685 0.2525 0.0210
H ×2 at 0.4517 0.8465 0.5651
H ×2 at 0.7238 0.6786 0.6459
H ×2 at 0.5415 0.7621 0.3691
H ×2 at 0.6101 0.2883 0.2039
H ×2 at 0.1654 0.5150 0.3196
C ×2 at 0.0641 0.9072 0.5012
O ×2 at 0.1649 0.9231 0.6555
O ×2 at 0.7990 0.6308 0.7408
O ×2 at 0.8011 0.0573 0.9628
O ×2 at 0.5744 0.7854 0.5040
O ×2 at 0.4698 0.2299 0.8904
O ×2 at 0.9429 0.2451 0.6542
O ×2 at 0.8211 0.4316 0.0308
Volume 152.2 Å³ per formula unit, formation energy -1.882 eV/atom

Er3InC
Space group R3m (No. 160), 15 atoms in the conventional cell
Cell: a = 8.653 Å, c = 9.071 Å
Er ×9 at 0.6027 0.8014 0.4012
In ×3 at 0.0000 0.0000 0.4778
C ×3 at 0.0000 0.0000 0.8216
Volume 195.9 Å³ per formula unit, formation energy 0.546 eV/atom

KErC2O6
Space group C2/c (No. 15), 40 atoms in the conventional cell
Cell: a = 8.350 Å, b = 9.465 Å, c = 6.851 Å, β = 110.62 °
K ×4 at 0.0000 0.6235 0.7500
Er ×4 at 0.0000 0.0958 0.7500
C ×8 at 0.2681 0.3774 0.7434
O ×8 at 0.1710 0.2718 0.7204
O ×8 at 0.2316 0.4821 0.6172
O ×8 at 0.9161 0.8831 0.8943
Volume 126.7 Å³ per formula unit, formation energy -2.404 eV/atom

* * *

## Polymorphs of SnI4 (computed, machine-learned potential, ±7 meV/atom)

A) Pa-3, 218.6 Å³ per formula unit, relative energy 0 meV/atom
   Sn: 4 I at 2.66 Å
   I: 1 Sn at 2.66 Å
   I: 1 Sn at 2.67 Å

B) P-43m, 221.0 Å³ per formula unit, relative energy 26 meV/atom
   Sn: 4 I at 2.67 Å
   I: 1 Sn at 2.67 Å

* * *

## Polymorphs of SnN2F6 (±1.4 kcal/mol)

A) P1, 153.9 Å³ per formula unit, relative energy 17.4 kcal/mol; a = 4.133 Å, b = 6.204 Å, c = 6.589 Å, α = 112.3 °, β = 98.8 °, γ = 91.0 °
   Sn: 4 F at 1.87 Å
   N: 1 F at 1.32 Å
   F: 0 to 1 Sn at 1.87 Å, 0 to 1 N at 1.32 Å
B) P1, 147.5 Å³ per formula unit, relative energy 0.0 kcal/mol; a = 3.262 Å, b = 7.081 Å, c = 7.488 Å, α = 111.9 °, β = 102.4 °, γ = 103.2 °
   Sn: 6 F at 1.86–2.06 Å
   N: 1 F at 1.32 Å
   F: 0 to 2 Sn at 1.86–2.06 Å, 0 to 1 N at 1.32 Å

Parents and Friends 

The Parents and Friends (P&F) serves as a social and fundraising entity within St Kilian’s School. In addition to its mission of raising funds to support the school’s resources and facilities, the P&F provides parents with the opportunity to engage in the school community. The P&F aims to create a constructive platform for the exchange of ideas and discussions on pertinent issues, fostering collaboration between teachers and parents. We invite all members of the school community to consider participating in the P&F.

Parent Representatives 

St Kilian’s Parent Representative 

What is a Parent Representative? 

The Parent Representative (hereafter referred to as Parent Rep) serves as a vital communication link between the classroom teacher and parents. 


How it Works 

At the conclusion of each year, the school will ask for nominations from parents and caregivers for the position of Parent Representative for the upcoming year, with a specified submission deadline. The Principal or Mental Health and Wellbeing Leader will reach out to the nominees to discuss the nomination process and outline the expectations associated with the role. Each year level, from Prep to Grade 6, will be represented by at least one Parent Representative. If multiple nominations are received, the Executive Leadership Team will make a final selection. The appointed Parent Representatives will be officially announced in the School newsletter. 


Please note Parent reps will need  

School Leadership will review the Parent rep program on an ongoing basis. 


Role of the Parent Representative: 

  • Please review the teacher's Weekly Memo, school newsletter, and other relevant communications. 

  • Assist the teacher in sourcing volunteers for activities and excursions as needed. 

  • Support parents, especially new ones, by offering guidance on where to seek information or whom to contact when necessary. 

  • Encourage parental involvement in school activities throughout the year, regardless of the level of participation. 

  • Provide additional information regarding school events, such as Book Week and dress-up days. 

  • If possible, attend the welcome/morning tea on the first day of school to support new parents. 

  • Parent representatives should not act as mediators between parents (or groups of parents) and classroom teachers. All classroom-related concerns should be addressed directly to the classroom teacher, and if unresolved, subsequently to the Principal. 

  • Parent representatives will collaborate with the Principal to ensure that each class has a designated Parent Representative organised by December for the following year. 

  • Please be aware that this is not intended to duplicate messages from the school and classroom teachers. 

 Extra things you can do: 

  • Maintain regular informal discussions with the teacher to demonstrate ongoing support.  

  • Assist parents within the class or year in networking, which is especially vital for new families joining the school. With the consent of the parents in your class, a contact list may be shared to facilitate this process. It is the responsibility of the individual representative to gauge interest within their class group. 

  • Organise social activities such as coffee mornings, dinners, and playdates after school, on weekends, or during holidays.  

  • Optionally, collect contributions and coordinate a group gift to express appreciation to the classroom teacher at the end of the year. 

School Contacts for further information: 

Kimberley McSweeney: Principal 

Daisy Antonowicz: Mental Health and Wellbeing Leader 



The Parent Representative should consistently uphold the privacy of others. St Kilian’s School acknowledges and respects your privacy and is dedicated to safeguarding the confidentiality of all families. Family information will not be disclosed without prior consent from the respective family. Each family will be requested to complete the “Request for Parent Contact Details” form annually. 


Parent Reps will meet in term 1 and term 4 with Mental Health and Wellbeing Leader. 


Guidelines for Communications 


Parent Reps will be invited to join a ‘WhatsApp’ group for all St Kilian’s Parent Reps by the Mental Health and Wellbeing Leader.  The Mental Health and Wellbeing Leader will act as moderator to this group and provide suggested posts and guidance. 


Parent Reps are to make a Year Level ‘WhatsApp’ group for all parents/carers of the year level.  Each Parent Rep is to act as the moderator for their year level, noting Parent representatives should not act as mediators between parents (or groups of parents) and classroom teachers. All classroom-related concerns should be addressed directly to the classroom teacher, and if unresolved, subsequently to the Principal or Mental Health and Wellbeing Leader.